Given:
'''
# Crystal structures (computed, ±5 kJ/mol per atom)

### ScOsAl2
Space group C2/m (No. 12), 8 atoms in the conventional cell
Cell: a = 8.797 Å, b = 3.152 Å, c = 4.888 Å, β = 103.56 °
Sc ×2; neighbours 8 Al at 2.77–3.56 Å, 4 Os at 2.91 Å, 2 Sc at 3.15 Å
Al ×4; neighbours 3 Os at 2.59–2.76 Å, 2 Al at 2.60 Å, 4 Sc at 2.77–3.56 Å
Os ×2; neighbours 6 Al at 2.59–2.76 Å, 4 Sc at 2.91 Å, 2 Os at 3.15 Å
Volume 65.9 Å³ per formula unit, formation energy -142 kJ/mol

### Gd3Sc2S7
Space group C2/m (No. 12), 24 atoms in the conventional cell
Cell: a = 12.373 Å, b = 3.752 Å, c = 11.348 Å, β = 105.44 °
Gd ×4; neighbours 8 S at 2.73–3.58 Å
Gd ×2; neighbours 6 S at 2.68–2.71 Å
Sc ×4; neighbours 6 S at 2.51–2.65 Å
S ×4; neighbours 3 Sc at 2.59–2.65 Å, 2 Gd at 2.90 Å
S ×4; neighbours 5 Gd at 2.71–3.04 Å
S ×4; neighbours 1 Sc at 2.51 Å, 3 Gd at 2.68–2.73 Å
S ×2; neighbours 4 Sc at 2.58 Å, 2 Gd at 3.58 Å
Volume 253.9 Å³ per formula unit, formation energy -2684 kJ/mol

### AlH3
Space group Pnnm (No. 58), 24 atoms in the conventional cell
Cell: a = 5.341 Å, b = 7.284 Å, c = 5.702 Å
Al ×4; neighbours 6 H at 1.66–1.75 Å
Al ×2; neighbours 6 H at 1.70–1.73 Å
H ×8; neighbours 2 Al at 1.70 Å
H ×4; neighbours 2 Al at 1.71–1.75 Å
H ×4; neighbours 2 Al at 1.68–1.73 Å
H ×2; neighbours 2 Al at 1.66 Å
Volume 37.0 Å³ per formula unit, formation energy -17 kJ/mol

### Ba2MgMn2P4O14
Space group P1 (No. 1), 23 atoms in the conventional cell
Cell: a = 5.469 Å, b = 7.290 Å, c = 8.251 Å, α = 103.18 °, β = 95.25 °, γ = 90.11 °
Ba ×1; neighbours 10 O at 2.74–3.56 Å
Ba ×1; neighbours 10 O at 2.67–3.54 Å
Mg ×1; neighbours 4 O at 2.01–2.20 Å
Mn ×1; neighbours 5 O at 2.06–2.31 Å
Mn ×1; neighbours 3 O at 2.04–2.23 Å
P ×1; neighbours 4 O at 1.50–1.64 Å
P ×1; neighbours 4 O at 1.51–1.63 Å
P ×1; neighbours 4 O at 1.51–1.62 Å
P ×1; neighbours 4 O at 1.50–1.61 Å
O ×1; neighbours 1 P at 1.52 Å, 1 Mg at 2.02 Å, 2 Ba at 2.78–3.01 Å
O ×1; neighbours 1 P at 1.51 Å, 1 Mn at 2.27 Å, 1 Ba at 2.79 Å
O ×1; neighbours 1 P at 1.51 Å, 1 Mg at 2.20 Å, 1 Ba at 2.86 Å
O ×1; neighbours 1 P at 1.52 Å, 1 Mg at 2.01 Å, 2 Ba at 2.77–2.94 Å
O ×1; neighbours 1 P at 1.50 Å, 1 Mn at 2.06 Å, 2 Ba at 3.28–3.54 Å
O ×1; neighbours 1 P at 1.54 Å, 2 Mn at 2.23–2.31 Å, 1 Ba at 2.82 Å
O ×1; neighbours 2 P at 1.62–1.64 Å, 1 Mg at 2.08 Å
O ×1; neighbours 2 P at 1.61–1.63 Å
O ×1; neighbours 1 P at 1.52 Å, 1 Mn at 2.13 Å, 2 Ba at 2.83–3.44 Å
O ×1; neighbours 1 P at 1.52 Å, 1 Mn at 2.22 Å, 2 Ba at 2.67–3.56 Å
O ×1; neighbours 1 P at 1.52 Å, 1 Mn at 2.04 Å, 1 Ba at 2.73 Å
O ×1; neighbours 1 P at 1.52 Å, 1 Mn at 2.14 Å, 1 Ba at 2.77 Å
O ×1; neighbours 1 P at 1.51 Å, 3 Ba at 2.84–2.95 Å
O ×1; neighbours 1 P at 1.50 Å, 2 Ba at 2.74–2.91 Å
Volume 318.8 Å³ per formula unit, formation energy -5856 kJ/mol

### TiPtPb
Space group F-43m (No. 216), 12 atoms in the conventional cell
Cell: a = 6.274 Å
Ti ×4; neighbours 4 Pb at 2.72 Å, 4 Pt at 2.72 Å
Pt ×4; neighbours 4 Ti at 2.72 Å, 6 Pb at 3.14 Å
Pb ×4; neighbours 4 Ti at 2.72 Å, 6 Pt at 3.14 Å
Volume 61.7 Å³ per formula unit, formation energy -17 kJ/mol
Same arrangement of atoms: VRhSi, LiMgSb, HfRuSb, VRuTe

### Li2NbS3
Space group C2/c (No. 15), 48 atoms in the conventional cell
Cell: a = 6.184 Å, b = 10.548 Å, c = 12.279 Å, β = 100.90 °
Li ×8; neighbours 6 S at 2.52–2.64 Å
Li ×4; neighbours 6 S at 2.53–2.65 Å
Li ×4; neighbours 6 S at 2.56–2.59 Å
Nb ×4; neighbours 6 S at 2.40–2.65 Å
Nb ×4; neighbours 6 S at 2.40–2.64 Å
S ×8; neighbours 2 Nb at 2.44–2.65 Å, 4 Li at 2.52–2.64 Å
'''

Exercise:
Copy the lines before this from the one with "Volume 37.0" on.

Solution:
Volume 37.0 Å³ per formula unit, formation energy -17 kJ/mol

### Ba2MgMn2P4O14
Space group P1 (No. 1), 23 atoms in the conventional cell
Cell: a = 5.469 Å, b = 7.290 Å, c = 8.251 Å, α = 103.18 °, β = 95.25 °, γ = 90.11 °
Ba ×1; neighbours 10 O at 2.74–3.56 Å
Ba ×1; neighbours 10 O at 2.67–3.54 Å
Mg ×1; neighbours 4 O at 2.01–2.20 Å
Mn ×1; neighbours 5 O at 2.06–2.31 Å
Mn ×1; neighbours 3 O at 2.04–2.23 Å
P ×1; neighbours 4 O at 1.50–1.64 Å
P ×1; neighbours 4 O at 1.51–1.63 Å
P ×1; neighbours 4 O at 1.51–1.62 Å
P ×1; neighbours 4 O at 1.50–1.61 Å
O ×1; neighbours 1 P at 1.52 Å, 1 Mg at 2.02 Å, 2 Ba at 2.78–3.01 Å
O ×1; neighbours 1 P at 1.51 Å, 1 Mn at 2.27 Å, 1 Ba at 2.79 Å
O ×1; neighbours 1 P at 1.51 Å, 1 Mg at 2.20 Å, 1 Ba at 2.86 Å
O ×1; neighbours 1 P at 1.52 Å, 1 Mg at 2.01 Å, 2 Ba at 2.77–2.94 Å
O ×1; neighbours 1 P at 1.50 Å, 1 Mn at 2.06 Å, 2 Ba at 3.28–3.54 Å
O ×1; neighbours 1 P at 1.54 Å, 2 Mn at 2.23–2.31 Å, 1 Ba at 2.82 Å
O ×1; neighbours 2 P at 1.62–1.64 Å, 1 Mg at 2.08 Å
O ×1; neighbours 2 P at 1.61–1.63 Å
O ×1; neighbours 1 P at 1.52 Å, 1 Mn at 2.13 Å, 2 Ba at 2.83–3.44 Å
O ×1; neighbours 1 P at 1.52 Å, 1 Mn at 2.22 Å, 2 Ba at 2.67–3.56 Å
O ×1; neighbours 1 P at 1.52 Å, 1 Mn at 2.04 Å, 1 Ba at 2.73 Å
O ×1; neighbours 1 P at 1.52 Å, 1 Mn at 2.14 Å, 1 Ba at 2.77 Å
O ×1; neighbours 1 P at 1.51 Å, 3 Ba at 2.84–2.95 Å
O ×1; neighbours 1 P at 1.50 Å, 2 Ba at 2.74–2.91 Å
Volume 318.8 Å³ per formula unit, formation energy -5856 kJ/mol

### TiPtPb
Space group F-43m (No. 216), 12 atoms in the conventional cell
Cell: a = 6.274 Å
Ti ×4; neighbours 4 Pb at 2.72 Å, 4 Pt at 2.72 Å
Pt ×4; neighbours 4 Ti at 2.72 Å, 6 Pb at 3.14 Å
Pb ×4; neighbours 4 Ti at 2.72 Å, 6 Pt at 3.14 Å
Volume 61.7 Å³ per formula unit, formation energy -17 kJ/mol
Same arrangement of atoms: VRhSi, LiMgSb, HfRuSb, VRuTe

### Li2NbS3
Space group C2/c (No. 15), 48 atoms in the conventional cell
Cell: a = 6.184 Å, b = 10.548 Å, c = 12.279 Å, β = 100.90 °
Li ×8; neighbours 6 S at 2.52–2.64 Å
Li ×4; neighbours 6 S at 2.53–2.65 Å
Li ×4; neighbours 6 S at 2.56–2.59 Å
Nb ×4; neighbours 6 S at 2.40–2.65 Å
Nb ×4; neighbours 6 S at 2.40–2.64 Å
S ×8; neighbours 2 Nb at 2.44–2.65 Å, 4 Li at 2.52–2.64 Å